16 October 2006


finally, after arguing with the New York Times every single week since we arrive in Las Cruces, we received our first copy of the sunday paper yesterday ! i think the eleventh phone call was the charm. we were in the death throes of paper withdrawal, and altho we surrendered the fantasy of having the daily paper when we moved, we were told, week after week, that the sunday paper could be delivered in our area. so when we actually got it...on the correct day, no less... we spent a large part of our sunday reading it cover to cover. in honor of cet occaision magnifique, here is a roundup of some of the better articles in the Times yesterday:

--the 80 mph speed limit in remote Western Texas, the highest speed limit in the country (just so happens we were driving those very freeways last weekend, on our way to Marfa) oh and speaking of Marfa, check out joe's blog for details, if you haven't already...
--a business story about why friendster tanked while myspace flourishes
--a nyt magazine article about how elephants are eerily similar to people
--an article about immigration at the arizona border and its effect on the upcoming election
--numerous commentaries/speculation about the election...dems are hopeful
--an article about the decline of marriage and the increase in unmarried couples living together (score one for non-marriage!)
--an article about japanese young people living in the east village (ahem, ben!)
--a look at the profession of art advisor
--a scathing review of the new johnathan franzen book
etc etc.

other news from this rather boring weekend: they opened a new indian restuarant in town, and it's loads better than the other one, so hurray for good paneer! we also watched 'midnight cowboy' which is hugely entertaining, and dustin hoffman is great as a homeless, seedy cripple---but he just wants to be loved . awww. also we did laundry and grocery shopped (earth shattering news, i know) had a few drinks friday night, and i volunteered at the museum on sat. morning.

i will be working sundays at the museum for the next month or so for a big egyptian show they've got going on. that in addition to my usual volunteering for sat. art classes. and of course we're itching to get hiking again. joe's got a hike planned to the tippy top of the highest mountain around...hopefully we'll get to it this weekend.

that's the news from bizarro lake wobegon, where every entree has chile and they think 60 is cold !

09 October 2006

marfa marfa marfa !

this weekend, we took a trip to the chinati foundation's open house in marfa, texas. i posted about a million photos of this trip. we had an amazing time, more description to follow...

The article is interrupted here by a table of results:
/*
## Calculated geometry (isolated molecules, Å, at the energy minimum)

30
C12H13NO4
H -3.688 1.123 -2.486
C -1.097 0.347 -0.452
H 2.266 -2.994 0.602
H 5.251 -1.299 2.160
H 4.645 -2.895 1.644
C -2.032 1.117 -1.141
C -2.064 2.599 -1.027
H -3.726 -1.359 -2.713
O -0.332 -3.130 0.246
H -0.392 0.847 0.196
H 4.099 -2.208 3.165
O -2.836 3.309 -1.623
H 1.245 -0.402 0.362
H 1.680 -2.544 2.183
H -2.060 -2.727 -1.463
C -2.063 -1.649 -1.393
C 2.008 -2.133 1.226
C 4.391 -1.961 2.144
H -2.088 4.842 0.317
C -2.976 0.503 -1.961
C -0.132 -1.931 0.121
C -1.106 -1.039 -0.583
C -2.991 -0.880 -2.083
O 3.288 -0.139 1.068
C -1.125 4.493 -0.047
H -0.916 4.960 -1.005
H -0.341 4.712 0.668
N 0.982 -1.340 0.615
O -1.134 3.068 -0.181
C 3.245 -1.290 1.443
SMILES: COC(=O)c1cccc(C(=O)NCC(C)=O)c1

30
C6H14N6O2SSi
H -2.780 1.751 0.579
N 1.294 -0.634 0.814
H -2.718 0.372 1.676
H 1.649 -3.351 -2.488
S -1.663 0.207 -1.773
H -0.073 3.796 1.454
N 1.887 -1.650 0.198
N 0.300 -1.529 -1.581
C 1.349 -2.085 -0.945
H 3.739 -2.962 -0.863
Si -0.461 1.368 1.415
C -2.322 1.370 1.489
N 3.117 -3.723 -1.114
H -0.160 3.207 -0.211
N -1.520 -0.178 -3.340
O -2.809 -0.468 -1.270
H 1.307 2.955 0.749
N 1.895 -3.179 -1.531
H -0.128 1.767 3.812
H 2.950 -4.240 -0.259
C 0.199 -0.043 0.306
H -0.753 0.296 -3.794
O -1.512 1.621 -1.677
C 0.216 1.004 3.110
H 1.305 0.996 3.111
H -1.524 -1.175 -3.504
H -2.628 2.011 2.319
C -0.251 -0.523 -0.943
H -0.123 0.034 3.474
C 0.218 2.984 0.785
SMILES: C[Si](C)(C)c1nnc(NN)nc1S(N)(=O)=O

17
C6H8O2S
C -1.251 0.852 0.717
H -4.064 0.838 2.134
H 2.053 0.323 -2.261
H 2.126 -1.189 0.434
H 1.034 1.565 -0.463
C 1.586 -0.291 -1.505
C 0.935 0.492 -0.376
H 3.125 0.277 -0.013
H -1.175 1.927 0.634
C 2.212 -0.284 -0.148
S 0.762 -1.742 -2.129
H 1.866 -2.480 -2.294
C -2.456 0.301 1.359
O -3.309 1.282 1.729
C -0.302 0.030 0.258
H -0.451 -1.038 0.372
O -2.691 -0.865 1.552
SMILES: O=C(O)/C=C/[C@H]1C[C@H]1S

21
C6H6ClF3N2O2S
N 1.221 2.022 1.049
C 0.086 -1.044 -0.481
F 0.622 -2.368 1.945
O -1.298 -1.151 -0.434
O 0.544 -0.294 -1.572
H 0.649 -0.262 -3.586
H 0.459 -2.069 -0.546
N -0.983 1.473 0.592
F -0.902 -0.916 2.411
Cl -2.474 3.666 0.481
S 0.465 3.484 1.029
H -1.652 -0.284 -0.192
C 0.321 1.100 0.804
C 0.702 -0.348 0.741
H 1.785 -0.395 0.643
H -0.860 -0.957 -2.949
F 1.124 -0.581 3.039
C 0.218 -0.893 -2.816
H 0.649 -1.895 -2.884
C -1.047 2.768 0.684
C 0.369 -1.059 2.043
SMILES: CO[C@H](O)[C@@H](c1nsc(Cl)n1)C(F)(F)F

22
C8H8N2O3S
S -0.014 -2.877 1.909
C 1.566 -1.049 0.578
H -0.513 -3.989 1.357
O -2.551 3.307 -1.651
H 0.550 0.778 2.324
C 0.883 -2.387 0.481
O 1.616 -2.617 -1.605
H -1.072 2.606 1.849
N -2.157 3.181 -0.501
N 0.881 -3.168 -0.531
O -2.501 3.889 0.435
C -0.801 1.279 -1.265
H 1.978 -0.939 1.581
H -1.194 1.442 -2.255
C -1.202 2.102 -0.223
H 0.427 -0.398 -1.787
C 0.103 0.262 -0.995
H 2.386 -1.032 -0.136
C 0.173 0.920 1.321
C -0.731 1.943 1.069
H 1.575 -3.327 -2.250
C 0.599 0.076 0.297
SMILES: O=[N+]([O-])c1ccc(C/C(S)=N\O)cc1

37
C13H16ClF3N2O2
C 0.360 -0.025 -1.550
F -2.846 -2.839 -4.753
C -1.536 -1.325 -1.949
F -2.895 -3.955 -2.928
H 2.775 -2.158 2.181
H 3.361 2.420 3.126
H -0.353 3.724 -0.184
C 0.322 1.078 1.197
C 0.463 2.452 1.358
C 2.336 0.668 2.452
H 1.318 -3.141 2.152
H 0.081 -1.411 1.302
H -1.563 2.961 0.849
F -1.012 -3.294 -3.716
C 1.582 2.926 2.049
H 0.975 0.668 -2.119
H -0.841 1.740 -1.092
N 1.031 -1.187 1.551
H 0.299 -1.758 -2.731
C -0.571 3.410 0.839
C -2.064 -0.032 -1.358
O -0.789 0.531 0.573
H 0.981 -0.522 -0.802
H 1.706 3.992 2.183
Cl -1.430 -2.609 -0.621
*/
-- end --

the chinati museum in background:

in marfa:

chamberlain exhibit:

in the middle of nowhere:

05 October 2006

Q: what are we doing?

A: hotgluing googly eyes on plastic hippopotami
